Haunted (The Academy of Spirits and Shadows #2)

(calculated results from elsewhere)
/*
# Bond strengths of CSC=CC(=O)OC[Si](C)(C)C, calculated (gas phase, 298.15 K, from a machine-learned potential, ±2 kJ/mol)

bond,radicals formed,bond dissociation enthalpy (kJ/mol)
C-S,[CH3] (methyl radical) + C[Si](C)(C)COC(=O)C=C[S],294
C-O,CSC=CC([O])=O + [CH2][Si](C)(C)C,350
C-Si,[CH2]OC(=O)C=CSC + C[Si](C)C,362
C-S,C[S] + [CH]=CC(=O)OC[Si](C)(C)C,368
C-O,CSC=C[C]=O + C[Si](C)(C)C[O],377
C-Si,CSC=CC(=O)OC[Si](C)C + [CH3] (methyl radical),386
C-H,CSC=CC(=O)O[CH][Si](C)(C)C + [H] (hydrogen atom),389
C-H,[CH2]SC=CC(=O)OC[Si](C)(C)C + [H] (hydrogen atom),395
C-H,[CH2][Si](C)(C)COC(=O)C=CSC + [H] (hydrogen atom),423
C-H,CS[C]=CC(=O)OC[Si](C)(C)C + [H] (hydrogen atom),440
C-C,[CH]=CSC + C[Si](C)(C)CO[C]=O,447
C-H,CSC=[C]C(=O)OC[Si](C)(C)C + [H] (hydrogen atom),465

* * *

**Tautomers (computed, gas phase, 298.15 K, machine-learned potential, ±0.7 kcal/mol)**

| tautomer A | tautomer B | ΔH (A to B) (kcal/mol) | ΔG (A to B) (kcal/mol) | B at equilibrium (%) |
| --- | --- | --- | --- | --- |
| OCC1CCC(c2ccccc2)CC1=C(O)O | O=C(O)C1CC(c2ccccc2)CCC1CO | -23.7 | -24.0 | >99 |
| OC(O)=C1CCC(Cl)CC1O | O=C(O)C1CCC(Cl)CC1O | -24.3 | -23.8 | >99 |
| O=CC1CCC(=CO)C(c2ccccc2)C1 | O=CC1CCC(C=O)C(c2ccccc2)C1 | -8.3 | -8.8 | >99 |
| OC=C1CCC(=CO)C(c2ccccc2)C1 | O=CC1CCC(C=O)C(c2ccccc2)C1 | -15.7 | -16.4 | >99 |
| O=CC1CCC(=CO)CC1c1ccccc1 | O=CC1CCC(C=O)C(c2ccccc2)C1 | -7.6 | -7.7 | >99 |
*/

“Trubble?” I asked, glancing over at the purple-haired bum-hole with the attitude problem. “Nah, he’s alright, although he did blatantly ask me if we could fuck today.”

The look the big griffin man turned on Trubble would’ve had any sane person shaking in their academy issued boots—even if they were borrowed from Matz. He was also wearing his gold jacket, loose and sloppy, hanging off his shoulders in this slouchy, give no dung beetles sort of way. Trubble’s black slacks were undone at the button, and there was this horribly attractive bit of skin between his pants and the bottom of the jacket that I couldn’t stop staring at.

“What’s wrong with that? A spirit whisperer as powerful as Brynn of Haversey should have a nice, healthy harem with plenty of variety. All I’m asking is that she includes me in it. Or,” and here Trubble paused to hold up a single finger, “she at least considers my offer of a test run. I might’ve only spent a handful of days in this form in the past, but unlike my brother, I’m not a virgin. If I were a virgin—again, just like my brother—I’d probably be a hell of a lot nicer so people didn’t walk around wondering, ‘Gee, why is this guy still a virgin when he’s in his twenties? Is something wrong with him? Perhaps his penis is in miniature and maybe I should ask his brother about it?’”

Trubble stumbled and then let out a raucous laugh, Dyre’s ghostly slipping through his body as the prince tried to get ahold of him a second time. But, apparently, like a spirit whisperer, an actual living shadow could decide when and if they wanted to be touched by ghosts.

“Get out of here,” I hissed as we approached the classroom and I spotted Professor Tiukka standing outside the door. She liked to monitor students as they entered and then slam the door in the faces of anyone who dared to be ten seconds later.

Dyre gave his brother another shove that did absolutely nothing to keep him from laughing his bum off, and then disappeared, fading into the background of the stone buildings like any number of random ghosts. The campus was filled with them, all of them documented and monitored on a regular basis. I still had yet to speak to the queen about my new additions, but nobody else had said a word, and I did have the crown prince attached to me, so I figured everything was okay.

“This is where we part ways then,” Vex said, turning toward me as we neared the classroom. He didn’t hesitate to pull me into his arms or wrap me in his wings, brushing his fingers along my own. The sensation touched me in places low, made my belly muscles clench tight and my heart pound so loud that I failed to hear the footsteps on my right until Professor Tiukka was standing right flubbing there. “Can I help you?” Vexer growled, pulling me closer in this possessive male way that I loved. And I wasn’t generally one to enjoy that sort of thing. It just felt right when he did it, like we belonged to each other.

“May I see your visitor’s pass, please?” the professor asked, holding out her hand like she was part of the Royal Campus guard. How frustrating. We hadn’t been stopped by even one soldier on our way over here.

Vex pulled back slightly from me, keeping his right arm around my waist, and using his left to touch the gold metal nametag on his chest, pierced right through the fabric of his sleeveless black tunic.

Tiukka reached out and touched it, a little zing of magic tainting the air between the three of us before she pulled away. She was testing the authenticity of his badge, using a small spell to verify that the woman in the front office had, indeed, enchanted it and gifted it to Vex.

Of course, I was almost certain she was only picking on him because of me.

“I asked you to come to my office last week. Considering you failed to do so, I’m giving you a slash and a written decree to pay me a visit after classes let out this evening tomorrow.”

“Considering this is all on my account, I’ll be nullifying that slash,” Professor Cross said, stepping up on my right side and still glittering faintly with spook dust. I noticed he did his best to keep a safe distance from me at all times, like he had at least some idea of how flubbed-up his binding himself to me was.

And a slash … Well, damn. A slash was a non-permanent mark on a student’s record; they accumulated during each quarter and were washed away at the end of it provided no more than six were issued. At the seventh slash, a disciplinary council was called together to assess the situation.

Getting one slash on my second week was sort of terrifying, considering how much Tiukka disliked me. I’d probably end up with a dozen of them before the month was out. But if Professor Cross really could nullify it …

The way Professor Tiukka’s mouth pinched, I was guessing he really could.

“You understand that even if Brynn of Haversey claims your innocence, I can still fire you. It doesn’t matter if you two came to an agreement on your own terms or not. I might not be able to have you exorcised, but inappropriate relations with students is grounds for dismissal regardless.”

“This was simply a business agreement between a spirit whisperer and a desperate ghost, something neither the Royal College nor the law would have any problem with.” Spicer—because I totally should be calling him that considering our new living arrangement—gives me a desperate, pleading sort of look.

If I wanted to, I could get rid of him. I could send his turquoise rimmed eyes, tattoo covered chest, and spiky black hair to the Otherside with the blessing of the Royal College Dean of Faculty.

But I wasn’t going to.

Not only did I have at least some semblance of a heart inside my chest, but Spicer was actually coming in handy. His prophecies and premonitions, his mindreading abilities, and his general knowledge of the arcane made him useful. For now, he could stay. Besides, he was willing to be a test subject when the others weren’t—like with the female guard’s body, for example.

“Just an agreement,” I said with a small nod. “Professor Cross has a lot of knowledge to share, and as a member of the Royal College, I feel like the pursuit of knowledge is too important to ignore.” I lifted my chin, but Tiukka clearly wasn’t buying it.

“Here’s your decree,” she said simply, her brown eyes flicking from Spicer, past me, and over to Vexer. She turned and went into the shadowy doorway of the classroom, the air tainted and cool from the hordes of spirits and shadows trapped inside.

“Ignore her,” Elijah said, fading into view next to us. His sapphire eyes were locked on the building, his mouth twisted into a scowl. “She’s rude to anyone with power or promise.” He paused to push up the torn sleeve of his black Royal College jacket, his ebon dark hair falling across his forehead. “Just do your best to stay out of her way.”

“There are plenty of people just like that in the Travelers’ Guild,” Vex said, his voice low and warm and affectionate. When I looked over at him, his gray eyes locked onto mine and I felt like I was being reeled in.

As I stepped forward, hopeful for another kiss, Jas darted up to us. She’d been lagging behind, having this really serious looking conversation with Matz; I hadn’t wanted to interrupt them.

“We need to get inside,” she said, face red as the warning bell rang, its hollow sound echoing across the now nearly empty campus. I had a feeling that little conversation with Matz had been … interesting. I wanted to hear all about it later.

“I have to get back into the city,” Vex said with a long sigh, adjusting his wings in a reluctant sort of way, like that was the last thing he wanted to do. “I have a traveler that needs to get to Markt in time to set up his stall in the morning, so I won’t be back until late tomorrow. Dinner?”